

In the depths of despair following his death, Zeru Flameheart found a glimmer of hope in his seemingly hopeless situation when he encountered a mysterious being who offered him a deal for his revival. Is it a stroke of luck or a pact with the devil?

Zereeo_Ak · Fantasy
Not enough ratings
43 Chs

027 - Repercussion


It is better to trust in the LORD than to put confidence in man.

( Psalms 118 : 8 )


Ze was frozen in his spot. His eyes were focused on the person sitting on the bed, who had yet to notice him. She was looking out the window of the room at the greenery of the Elven palace.

The person who always shouted glanced at him with a smug look. The elf girl who took care of Callista was already familiar with Ze arriving without notice. Nala didn't care as he was the one who came in as she kept sleeping.

But a cute flame jumped in joy at his arrival.


With his cute cry, he attracted the attention of the person who had yet to notice him. Her head turned towards him as her eyes focused on him.

With the evening sunlight bouncing off her fair skin and her black hair falling on the bed, she sat there like a portrait. Even without any makeup, her natural beauty was enough to enchant any man.

She slowly opened her mouth.



Before she could speak, the door to the room opened with a bang. With the sound, a familiar figure entered - the one and only king of the Elves. With his silver hair and golden eyes, he had enough charm to enchant even men. He entered the room, panting out of breath and sweating.

The mighty figure of the king of Elves was anything but mighty.

"You left without me!" he voiced his complaint.

The king had run here in less than 30 seconds, from his office to the chamber, which was at least a mile away and included stairs. His subjects were shocked when they saw him running, but he didn't have time to care.

Ze didn't turn to look at him; his focus was all on Callista. Ignit, who had had enough of his negligence, was sitting on his head, which made it look like his head was on fire.

"I greet your majesty," the elf girl who was standing beside the bed greeted her king.

Fran, the elven king, nodded his head in response. He then straightened his clothes and messy hair using magic and moved toward the bed. He crossed the standing Ze and sat on the chair placed near the bed.

"Are you feeling fine?" he asked with a voice full of worry, his elven charm added to it.

Callista was looking at Fran as he asked, his silver hair like mithril and his golden eyes like morning sun, he was absolutely enchanting. But when he asked her how she was feeling with his enchanting voice, her cheeks turned a bit pink, and she looked at her hands which were gripping her sheet.

"I-I am o-okay," she replied in a shy voice.

"A-ah, y-you are f-feeling f-fine," Fran became flustered when he saw her blush and reply shyly.


"A-are you feeling uncomfortable anywhere?"

"N-no, everything is nice."

The atmosphere was getting pink between them as they both replied, unable to look each other in the eye. But the air around Ze was getting heavy and dark. Ignit, not knowing the situation, just sunk into Ze's hair.

"A-Ah, then i-it's fine," Fran said relieved.


"E-Eat and rest for now. We... We can talk tomorrow," Fran looked at the elf girl who was in her maid uniform, who nodded in understanding her king's command.

"I will do my best, your majesty," she replied.

With that, Fran got up from his seat, smiled at Callista, and turned to leave. Callista looked panicked as they were leaving, so she reached out and grabbed Fran's hand.

"W-Wait!" her voice echoed.

Fran was flustered due to his hand being grabbed by his old flame. Her sapphire blue eyes, looking into his, stirred buried emotions.

"Can I-I ask y-you something?" she asked with a flushed face.

Callista's flushed face and watery eyes were enough to do critical damage to Fran, the hundred-year-old virgin. His heart was beating fast, and he was getting ready to give everything she would ask for.

"What is it? Is anything bothering you?" Fran asked in a soft voice, trying to hide his broken dam of emotions.

"Hmm," Callista's eyes scanned the room cautiously.

Fran noticed her cautiousness, maybe because of the elf girl whom she didn't know.

"It's okay, everyone here cares about you. They won't harm you, I can guarantee," Fran assured.

"Hmm, okay," she bit her lips, "Well, who are you?" she asked.




"What!?" Fran tilted his head in confusion.

"I don't know why I am here or who you are?" she asked innocently.

Callista, who asked the question, couldn't hear the heart of an elf cracking.

"It's me, Fran. We met in your hometown, Rittor," Fran sat on the chair, "We became acquainted when my party and I were staying there. You met Ryker there?"

Callista just tilted her head at Fran's words.

"Yes, Rittor is my hometown, but I have never seen you there," Callista fully shattered the poor man's heart with her innocent words. "Am I that easy to forget?" Tears started to form in Fran's eyes. "Even though we did many things together."

Callista started to panic at the sight of Fran's face showing pain and sadness. "No, it's not like that. I just don't-"

Callista was trying to calm Fran, who was becoming like a child who lost his toy. But Ze just watched the whole scene without moving. His intuition was saying something was wrong. 'What's happening? (⊙_⊙)?'

"That's what I'd like to know," Ze replied. 'What the fuck is going on?' he couldn't help but think that. The king of elves was crying like a child because his crush said she didn't know him. Did he go unnoticed like some background character? That couldn't have happened.

He was one of the heroes who participated in the last battle, and for fuck's sake, he was an Elf. What kind of idiot would forget meeting an Elf? Maybe someone like him, but someone like him is like one in a trillion.

Ze thought back to all the words Callista said and started to deduce the situation they were in. To confirm his deduction, he took a step forward. "Do you remember me?" Ze asked.

Both of them turned to him at his question. Callista's eyes focused on his face, trying to remember where she had seen him. "No, I don't remember," she answered.

"Maybe because he has grown?" Fran asked Callista, but she shook her head.

"Then, how old are you?" Ze asked his question again.

"Hmm, I am turning 24 this year," she answered.

"No, you are turning 41 this year," Fran rebuked.

"I am 23, okay. Do I look that old to you?" Callista questioned the Elf's eyesight, which could clearly see a water drop falling miles away.

"Clearly not," Fran truthfully answered.

The page is interrupted here by simulation data:
____________
# Relaxed crystal structures (computed, ±0.07 eV/atom)

### KMnO2
Space group Pnnm (No. 58), 8 atoms in the conventional cell
Cell: a = 6.380 Å, b = 6.494 Å, c = 2.844 Å
K ×2 at 0.5000 0.5000 0.0000; neighbours 6 O at 2.70 Å
Mn ×2 at 0.0000 0.5000 0.0000; neighbours 4 O at 1.90 Å
O ×4 at 0.1591 0.6149 0.5000; neighbours 2 Mn at 1.90 Å, 3 K at 2.70 Å
Volume 58.9 Å³ per formula unit, formation energy -1.865 eV/atom

### YbAcCd2
Space group Fm-3m (No. 225), 16 atoms in the conventional cell
Cell: a = 7.840 Å
Ac ×4 at 0.0000 0.0000 0.0000; neighbours 8 Cd at 3.39 Å, 6 Yb at 3.92 Å
Yb ×4 at 0.0000 0.5000 0.0000; neighbours 8 Cd at 3.39 Å, 6 Ac at 3.92 Å
Cd ×8 at 0.7500 0.7500 0.2500; neighbours 4 Ac at 3.39 Å, 4 Yb at 3.39 Å
Volume 120.5 Å³ per formula unit, formation energy -0.331 eV/atom
Same arrangement of atoms: Li2AgBi, Mg2SmHo, CeEuZn2, YTmTl2

### PuRe2
Space group P6_3/mmc (No. 194), 12 atoms in the conventional cell
Cell: a = 5.379 Å, c = 8.742 Å
Pu ×4 at 0.3333 0.6667 0.4357; neighbours 12 Re at 3.14–3.16 Å, 4 Pu at 3.25–3.30 Å
Re ×2 at 0.0000 0.0000 0.5000; neighbours 6 Re at 2.70 Å, 6 Pu at 3.16 Å
Re ×6 at 0.8300 0.1700 0.2500; neighbours 6 Re at 2.64–2.74 Å, 6 Pu at 3.14 Å
Volume 54.8 Å³ per formula unit, formation energy -0.001 eV/atom
Same arrangement of atoms: TmRe2, YbCu2, SrMg2, Li2Ca

---

# Relaxed crystal structures (±1.2 kcal/mol per atom)

### NaNdTiNbO6F
Space group Ima2 (No. 46), 44 atoms in the conventional cell
Cell: a = 7.083 Å, b = 10.109 Å, c = 7.593 Å
Na ×4; neighbours 2 F at 2.18 Å, 6 O at 2.47–2.99 Å
Nd ×4; neighbours 2 F at 2.29 Å, 6 O at 2.44–2.66 Å
Ti ×4; neighbours 6 O at 1.94–1.96 Å
Nb ×4; neighbours 6 O at 1.83–2.26 Å
O ×4; neighbours 2 Ti at 1.94 Å, 2 Nd at 2.49–2.66 Å
O ×4; neighbours 2 Nb at 1.83–2.26 Å, 2 Na at 2.52 Å
O ×8; neighbours 1 Ti at 1.95 Å, 1 Nb at 1.98 Å, 1 Na at 2.47 Å, 1 Nd at 2.51 Å
O ×8; neighbours 1 Ti at 1.96 Å, 1 Nb at 1.96 Å, 1 Nd at 2.44 Å, 1 Na at 2.99 Å
F ×4; neighbours 2 Na at 2.18 Å, 2 Nd at 2.29 Å
Volume 135.9 Å³ per formula unit, formation energy −829 kcal/mol

---

### Li4ZrF8
Space group Pnma (No. 62), 52 atoms in the conventional cell
Cell: a = 9.476 Å, b = 9.519 Å, c = 5.605 Å
Li ×8; neighbours 6 F at 1.92–2.02 Å
Li ×8; neighbours 6 F at 1.91–2.18 Å
Zr ×4; neighbours 8 F at 2.02–2.24 Å
F ×8; neighbours 3 Li at 1.95–2.04 Å, 1 Zr at 2.10 Å
F ×4; neighbours 2 Li at 1.91 Å, 1 Zr at 2.03 Å
F ×8; neighbours 3 Li at 1.94–2.00 Å, 1 Zr at 2.09 Å
F ×4; neighbours 2 Li at 1.98 Å, 1 Zr at 2.02 Å
F ×8; neighbours 4 Li at 1.92–2.18 Å, 1 Zr at 2.24 Å
Volume 126.4 Å³ per formula unit, formation energy −1059 kcal/mol

---

### K6H32Te3O28
Space group P1 (No. 1), 69 atoms in the conventional cell
Cell: a = 7.937 Å, b = 9.264 Å, c = 9.905 Å, α = 102.00 °, β = 105.37 °, γ = 95.48 °
K: neighbours 8 to 9 O at 2.64–3.46 Å
Te: neighbours 6 O at 1.85–2.00 Å
H: neighbours 1 O at 0.96–0.99 Å
O: neighbours 0 to 2 H at 0.96–0.99 Å, 0 to 2 Te at 1.85–2.00 Å, 0 to 3 K at 2.64–3.46 Å
Volume 678.1 Å³ per formula unit, formation energy −2061 kcal/mol

---

### KNb2PSe10
Space group Pc (No. 7), 56 atoms in the conventional cell
Cell: a = 7.261 Å, b = 15.519 Å, c = 13.523 Å, β = 106.73 °
K ×2; neighbours 11 Se at 3.32–4.17 Å
K ×2; neighbours 10 Se at 3.34–4.14 Å
Nb ×2; neighbours 8 Se at 2.60–2.76 Å
Nb ×2; neighbours 8 Se at 2.60–2.77 Å
Nb ×2; neighbours 8 Se at 2.59–2.78 Å
Nb ×2; neighbours 8 Se at 2.59–2.76 Å
P ×2; neighbours 4 Se at 2.14–2.23 Å
P ×2; neighbours 4 Se at 2.15–2.24 Å
____________

Ze confirmed his deduction with her answer. "Fran, we need to talk," Ze called him, gesturing with his head to come.

Fran and Ze moved away from the bed to talk. They stood at a distance away from Callista, who was confused by their words. Fran bent his tall frame to talk with Ze, who was only 5 feet. Even though it was weird that the king was bending to talk to someone, no one objected.

"I think she has amnesia," Ze said in a low voice.

"It seems so," Fran agreed, finding the conclusion correct after he connected the dots. He turned and looked at Callista, who had an amused look on her face. Her eyes were focused on them.

"Not only did she lose her memory, but she also looks younger too," Fran said.

"That's because my healing magic output was high," Ze said smugly.

Fran just side-eyed him. "Can't you bring her memories back?"

"No, memory manipulation takes a toll on the person it's used on," Ze shook his head. "And Callista is a normal person who doesn't know how to use magic."

"So, we just have to wait for her memories to return?" Fran asked worriedly.

While both of them continued their secret talk, Callista's eyes lingered on them. Her eyes were focused on Ze's head where a cute flame was sitting and listening to their conversation. She wondered how the kid had yet to notice his head burning.

While she was thinking about Ze's burning head, Ze and Fran finished their talk. They both turned back to her with a worried expression. Ze moved forward, his steps echoing in the empty room. He slowly lowered his posture, getting into a kneeling position like a knight before his king. He knelt in front of Callista.

Callista, who was confused by his action, looked to the tall Elf, but he stood still in silence, showing no emotion. Ze opened his mouth. "Forgive me, Your Highness. I was supposed to protect you, but due to my negligence, you were put in danger," he looked up with teary eyes. "Not only were you harmed, but you also forgot about His Majesty, your husband."

Callista tilted her head in confusion, with a big question mark above her head.

"Even though he is standing before you, you couldn't recognize him," Ze wiped his tears of sadness. "I am sorry, please punish me."

Both Callista and the Elf girl turned towards Fran, who just stood still. His golden pupils looking distant as if reminiscing.

"It is my fault, I am sorry," Ze begged.

"W-What are you saying?" Callista asked with a shaky voice.

"You got caught in the enemy's ambush and were harmed. I brought you here urgently, and even though we were able to heal you..." Tears fell from Ze's face. "B-But now you have forgotten everything. I am so sorry."

"Wh-What?" Callista was becoming increasingly confused.

"I'm sorry if you can't believe my words." Ze searched his coat and pulled out a tattered book that looked like a diary that had been through hell. "I'm sorry. I couldn't even protect your diary." Ze extended the tattered book towards Callista.

Callista reached out with her shaky hands and took the tattered diary. She slowly opened the book, and inside was a burned picture. Callista held the picture in her hand and looked at Fran.

In the picture, Fran and Callista were happily smiling as Fran put a ring of flowers on Callista's hand. Callista's mouth opened in shock, and her hands trembled. The picture fell onto her lap as her body lost strength. Callista's body leaned to the side as she lost consciousness.

"Your Highness," Ze got up urgently to catch her.

The elf girl and Fran rushed over. Ze checked on Callista. "She just fainted," he said as he laid her down. He turned to the elf girl. "Take care of her."

Leaving Callista in the care of the elf, Ze moved out of the room with Fran following him. Fran turned back to look at Callista before closing the door. Ze and Fran walked in silence along the corridor, not uttering a single word. With an awkward atmosphere between them, they arrived at Fran's office.

Ze entered first, and Fran followed. Hearing the door close with a *clack*, Ze turned to Fran. "Fran..."

But he was caught by the collar and lifted, meeting angry golden eyes.

"Why did you lie?" Fran roared, veins bulging on his face.

Ze smiled at his anger. "Didn't you want her? Now, she is yours."

"I didn't want her like this. I wanted her to love me on her own, not be manipulated into it," Fran, unable to control his anger, tightened his grip.

"What? Then are you going to say that she married a bastard who abandoned and left her to die?" Ze snickered. "She will be really happy," Ze said sarcastically.

"That's for her to decide," Fran said furiously.

"Come on, Fran. You know it too, that it will only bring her pain. Now, you can keep her happy," Ze opposed.

"You bastard, you can't be happy with fake memories. It's just fake. I don't know what you think love is, but you can't be happy like that."

"Really?" Ze looked into Fran's eyes, which were full of anger. Fran, likewise, looked into Ze's eyes, but this time he felt pain in them. A pain he could not comprehend. Fran loosened his grip on Ze, lowered him to the ground, and took a step back.

"Why are you doing this?" Fran asked, his anger fading from his voice.

"It's easy. Don't you remember our deal?" Ze said as he straightened his clothes.

"How could I forget?" Fran remembered it, feeling a chill down his spine at the memory of that day.

Ze turned and sat on the sofa, looking at Fran with a vicious smile that made him shiver.

"He broke the deal."
